Material.
____________
**Calculated enthalpies of isomers (isolated molecules, 298.15 K)**

C12H21F3N2O (±0.3 kcal/mol)

| isomer | relative enthalpy (kcal/mol) |
| --- | --- |
| CC(C)(C)[C@]12CCN[C@H]1CN[C@H](OC(F)(F)F)C2 | 0.0 |
| CC(C)(C)[C@]12CCN[C@H]1CN[C@@H](OC(F)(F)F)C2 | 1.1 |
| CC(C)(C)[C@]12CCN[C@@H]1CN[C@@H](OC(F)(F)F)C2 | 12.7 |
| CC(C)(C)[C@]12CCN[C@@H]1CN[C@H](OC(F)(F)F)C2 | 17.3 |

C13H19ClS2Si (±0.3 kcal/mol)

| isomer | relative enthalpy (kcal/mol) |
| --- | --- |
| CS[C@]1(Sc2ccccc2Cl)C[C@@H]1[Si](C)(C)C | 0.0 |
| CS[C@]1(Sc2ccccc2Cl)C[C@H]1[Si](C)(C)C | 0.8 |

C6H8FNS (±0.19 kcal/mol)

| isomer | relative enthalpy (kcal/mol) |
| --- | --- |
| N#C[C@H]1C[C@H](F)CCS1 | 0.0 |
| N#C[C@H]1C[C@@H](F)CCS1 | 1.6 |

C6H7N3O (±0.5 kcal/mol)

| isomer | relative enthalpy (kcal/mol) |
| --- | --- |
| NC(=O)Nc1ccncc1 | 0.0 |
| CC(=O)Nc1ncccn1 | 4.9 |
| C=Cc1c[nH]c(C(N)=O)n1 | 7.4 |
| CC(=O)Nc1cnccn1 | 10.7 |
| Cc1ccc(C(N)=O)nn1 | 21.1 |
| CC(=O)c1ccc(N)nn1 | 32.1 |
| N#Cc1oc(N)cc1CN | 37.5 |
| Nc1ccnc([C@H]2CO2)n1 | 38.0 |
| N#C[C@H]1CN(C#N)CCO1 | 53.6 |
| C#CCNC(=O)NCC#N | 56.0 |
| CN(C)c1cc(C#N)on1 | 69.0 |
| OCCC#Cc1nnc[nH]1 | 70.5 |

C9H12O3 (±0.2 kcal/mol)

| isomer | relative enthalpy (kcal/mol) |
| --- | --- |
| C=CO[C@H](/C=C/C(C)=O)C(C)=O | 0.0 |
| C=CO[C@H](/C=C\C(C)=O)C(C)=O | 2.6 |

C13H14O3 (±0.3 kcal/mol)

| isomer | relative enthalpy (kcal/mol) |
| --- | --- |
| C=C[C@H](O/C=C\Oc1ccccc1)[C@H]1CO1 | 0.0 |
| C=C[C@H](O/C=C\Oc1ccccc1)[C@@H]1CO1 | 0.1 |
| C=C[C@H](O/C=C/Oc1ccccc1)[C@@H]1CO1 | 0.8 |
| C=C[C@H](O/C=C/Oc1ccccc1)[C@H]1CO1 | 0.9 |

* * *

Computed reaction thermochemistry (isolated molecules, 298.15 K, machine-learned potential, ±2 kJ/mol)

{"reaction": "CPC(F)(F)F + ClCl ⇌ FC(F)(F)PCCl + Cl", "type": "chlorination of a saturated carbon", "reaction_enthalpy_kj_per_mol": -97.0}
{"reaction": "NC1CCC(C(=O)O)C1 ⇌ NC1CCCC1 + O=C=O", "type": "loss of carbon dioxide", "reaction_enthalpy_kj_per_mol": -18.7}
{"reaction": "CN(C)C(=O)CC#N + ClCl ⇌ CN(C)C(=O)C(Cl)C#N + Cl", "type": "chlorination of a saturated carbon", "reaction_enthalpy_kj_per_mol": -87.5}
{"reaction": "CC(C)(C)C(F)Cl + C ⇌ CC(C)(C)C + FCCl", "type": "exchange of groups with methane", "reaction_enthalpy_kj_per_mol": 34.5}
{"reaction": "COCC=[N+](C)[O-] + ClCl ⇌ COCC=[N+]([O-])CCl + Cl", "type": "chlorination of a saturated carbon", "reaction_enthalpy_kj_per_mol": -100.7}
{"reaction": "O=Cc1csc(F)n1 + OO ⇌ O=C(O)c1csc(F)n1 + O", "type": "oxidation of the C(=O)-H group with hydrogen peroxide", "reaction_enthalpy_kj_per_mol": -361.1}
{"reaction": "Sc1ncco1 + ClCl ⇌ Sc1nc(Cl)co1 + Cl", "type": "chlorination of the aromatic ring", "reaction_enthalpy_kj_per_mol": -109.2}
{"reaction": "C=CN1CCN(S)CC1 + O ⇌ OCCN1CCN(S)CC1", "type": "addition of water to the C=C bond", "reaction_enthalpy_kj_per_mol": -1.0}
____________

Request.
Copy the lines before this from the one with "-100.7}" on.

Reply.
{"reaction": "COCC=[N+](C)[O-] + ClCl ⇌ COCC=[N+]([O-])CCl + Cl", "type": "chlorination of a saturated carbon", "reaction_enthalpy_kj_per_mol": -100.7}
{"reaction": "O=Cc1csc(F)n1 + OO ⇌ O=C(O)c1csc(F)n1 + O", "type": "oxidation of the C(=O)-H group with hydrogen peroxide", "reaction_enthalpy_kj_per_mol": -361.1}
{"reaction": "Sc1ncco1 + ClCl ⇌ Sc1nc(Cl)co1 + Cl", "type": "chlorination of the aromatic ring", "reaction_enthalpy_kj_per_mol": -109.2}
{"reaction": "C=CN1CCN(S)CC1 + O ⇌ OCCN1CCN(S)CC1", "type": "addition of water to the C=C bond", "reaction_enthalpy_kj_per_mol": -1.0}

Interview with Longtime Aikidoka George Ledyard: The Past and the Future of Aikido, Part I

During a time of anti-violent movements, George Ledyard stumbled upon an aikido demonstration while living in Washington DC. After watching the demonstration and talking with the leader of the group, Mitsugi Saotome, Ledyard was convinced to try out a class. From that moment, he was hooked. As the years went by, Ledyard trained in other … Continue reading Interview with Longtime Aikidoka George Ledyard: The Past and the Future of Aikido, Part I

Interview with Yobushin Dojo Founder Paul Smith: Tomiki Aikido and the Jiyushinkai

Paul Smith began training in aikido at the Indiana University Club in 1986, learning Tomiki Aikido. He and the club had an affiliation with a group of Tomiki practitioners in Chicago where Bob Dziubla originated. In 1998, he joined and began following the teachings of the Jiyushinkai under the direction of Chuck Clark, being captivated … Continue reading Interview with Yobushin Dojo Founder Paul Smith: Tomiki Aikido and the Jiyushinkai

Interview with Aikido Arts of Shin Budo Kai Founder Marc Abrams: Shizuo Imaizumi and His Ever-Changing Legacy

In 1988, Marc Abrams attended a class led by Shizuo Imaizumi at the suggestion of some friends. After attempting to attack Imaizumi for real, Abrams was completely surprised at the result and convinced him to continue training under Imaizumi. Abrams later became the intermediary between his instructor and the outside aikido world. Since Imaizumi retired … Continue reading Interview with Aikido Arts of Shin Budo Kai Founder Marc Abrams: Shizuo Imaizumi and His Ever-Changing Legacy

Interview with Boulder Aikikai Founder Hiroshi Ikeda: A Journey with Mitsugi Saotome

Hiroshi Ikeda first trained judo in his high school years before finding aikido at Kokugakuin University, in 1969. There, he began studying directly under Mitsugi Saotome, and soon enrolled in his Reimei Juku Dojo the next year. When an American aikidoka (Bill McIntyre) invited Saotome to teach in Florida in 1976, Ikeda followed him to … Continue reading Interview with Boulder Aikikai Founder Hiroshi Ikeda: A Journey with Mitsugi Saotome

Interview with Aikido of San Leandro Founder Patricia Hendricks: Morihiro Saito, Iwama, and the Legacy, Part II

Patricia Hendricks Sensei stumbled into an aikido class led by Mary Heiny in the San Francisco Bay area in 1974, quickly finding a teacher and lifelong friend in Stanley Pranin. They eventually moved to train at the Oakland Dojo – Aikido Institute – that focused on Iwama-ryu, propagated by Morihiro Saito Sensei. After a handful … Continue reading Interview with Aikido of San Leandro Founder Patricia Hendricks: Morihiro Saito, Iwama, and the Legacy, Part II

Interview with Longtime Aikidoka Kirk Scott: Aikido of Tamalpais

This interview was originally conducted in the fall of 2020, as the first of many planned interviewed within an organizational project. Kirk Scott first started out in Koei Kan karate-do until he needed a break from training after the injuries he sustained. He later found aikido and has continued with it ever since. Today, Scott … Continue reading Interview with Longtime Aikidoka Kirk Scott: Aikido of Tamalpais

Interview with Aikido of Madison Cofounders Robin Cooper and John Stone: Their Journey Through Aikido and Beyond, Part II

Both Robin Cooper and John Stone started aikido at the same time, beginning their study in a dojo affiliated with Akira Tohei. After moving to California in the late 1970s, both of them trained with a variety of aikidoka and schools, ranging from Frank Doran, Bob Bryner, Bob Nadeau, and Bill Witt, to LA Aikikai … Continue reading Interview with Aikido of Madison Cofounders Robin Cooper and John Stone: Their Journey Through Aikido and Beyond, Part II

Interview with Aikido of Madison Cofounders Robin Cooper and John Stone: Their Journey Through Aikido and Beyond, Part I

Both Robin Cooper and John Stone started aikido at the same time, beginning their study in a dojo affiliated with Akira Tohei. After moving to California in the late 1970s, both of them trained with a variety of aikidoka and schools, ranging from Frank Doran, Bob Bryner, Bob Nadeau, and Bill Witt, to LA Aikikai … Continue reading Interview with Aikido of Madison Cofounders Robin Cooper and John Stone: Their Journey Through Aikido and Beyond, Part I

Interview with Senior Shindai Aikikai Instructor Brain Canin: Dennis Hooker and Aikido

Brian Canin first started tai chi until he tried aikido with David Jones after one of his tai chi classes. He never looked back. A little bit later into his aikido journey, he met Dennis Hooker and began training under him. Canin would train under Hooker until the latter’s passing, assuming a leadership role at … Continue reading Interview with Senior Shindai Aikikai Instructor Brain Canin: Dennis Hooker and Aikido

Interview With Aikido of Monterey Dojo-Cho Danielle Smith: Aikido in Northern California, Part II

Danielle Smith began training under Stanley Pranin in 1973, eventually taking over Pranin’s Aikido of Monterey three years later. As she continued through her aikido journey, she had the opportunity to experience many different early instructors, like Frank Doran, Mary Heiny, Linda Holiday, and Motomichi Anno. She also trained in Hakko-ryu Jujutsu, Seibukan Jujutsu, and … Continue reading Interview With Aikido of Monterey Dojo-Cho Danielle Smith: Aikido in Northern California, Part II